[Input]
+++
Computed positions (Å) and forces (eV/Å, ±0.009), distorted molecules. Atoms in the order of the SMILES, hydrogens last

## Cc1ccc(C[C@H](Br)C(=O)O)cc1

Energy above the relaxed shape: 1.832 eV

C1: at (-3.691, 1.023, 0.497); force (2.278, 1.011, 2.518)
C2: at (-2.198, 0.537, 0.605); force (-3.303, -2.728, -2.320)
C3: at (-1.163, 1.373, 0.752); force (2.358, 2.620, 1.003)
C4: at (0.181, 0.994, 0.817); force (-1.885, -2.838, -0.979)
C5: at (0.363, -0.433, 0.561); force (4.794, 2.992, 2.279)
C6: at (1.819, -0.934, 0.659); force (-0.609, -2.010, -1.106)
C7: at (2.291, -1.122, -0.810); force (3.726, 4.964, 4.074)
Br8: at (4.065, -1.984, -0.822); force (-0.278, 0.195, -0.146)
C9: at (2.470, 0.301, -1.475); force (2.518, 1.982, 5.466)
O10: at (2.891, 1.357, -0.869); force (-1.885, -4.115, -2.457)
O11: at (2.262, 0.188, -2.718); force (-0.160, 1.629, -3.608)
C12: at (-0.593, -1.344, 0.430); force (-4.715, 3.125, -1.093)
C13: at (-1.941, -0.810, 0.293); force (1.400, -1.078, 1.897)
H14: at (-3.686, 2.085, 0.217); force (-0.234, -0.466, -0.339)
H15: at (-4.092, 1.019, 1.539); force (0.031, -0.129, -0.733)
H16: at (-4.286, 0.396, -0.107); force (-0.505, -0.477, -0.796)
H17: at (-1.410, 2.407, 0.896); force (0.040, 0.511, 0.125)
H18: at (1.000, 1.665, 1.025); force (-0.016, -0.105, -0.201)
H19: at (1.874, -1.951, 1.138); force (-0.305, 0.841, -0.414)
H20: at (2.518, -0.336, 1.218); force (0.023, 0.641, -0.088)
H21: at (1.724, -1.680, -1.369); force (-3.189, -3.073, -2.885)
H22: at (2.495, 1.061, -3.144); force (-0.386, -1.100, 0.486)
H23: at (-0.421, -2.336, 0.292); force (0.576, -2.676, -0.252)
H24: at (-2.728, -1.555, 0.288); force (-0.275, 0.281, -0.434)

## CC(=O)NC(=O)CCC(=O)[S@](C)=O

Energy above the relaxed shape: 0.490 eV

C1: at (1.514, -3.886, 1.216); force (-0.002, 0.011, -0.019)
C2: at (0.468, -2.834, 0.955); force (-0.035, -0.033, 0.010)
O3: at (-0.720, -3.058, 0.963); force (0.034, 0.009, -0.003)
N4: at (1.006, -1.574, 0.721); force (-0.009, 0.006, -0.006)
C5: at (0.361, -0.368, 0.461); force (0.012, -0.023, 0.037)
O6: at (1.041, 0.622, 0.288); force (0.010, -0.007, -0.033)
C7: at (-1.143, -0.345, 0.409); force (-0.060, 0.030, 0.125)
C8: at (-1.633, 1.062, 0.129); force (0.168, -0.267, -0.791)
C9: at (-1.186, 1.470, -1.309); force (-2.459, 6.144, 9.110)
O10: at (-0.955, 0.829, -2.178); force (2.065, -5.815, -7.730)
S11: at (-1.146, 3.368, -1.442); force (0.076, 0.128, -0.562)
C12: at (0.644, 3.361, -1.656); force (-0.054, 0.063, 0.047)
O13: at (-1.448, 3.987, -0.130); force (-0.006, -0.204, 0.150)
H14: at (2.013, -3.679, 2.161); force (0.012, -0.001, 0.019)
H15: at (1.030, -4.854, 1.267); force (-0.004, -0.003, 0.002)
H16: at (2.267, -3.889, 0.430); force (0.000, -0.002, -0.006)
H17: at (2.009, -1.484, 0.729); force (0.008, 0.003, 0.004)
H18: at (-1.537, -0.726, 1.350); force (0.021, -0.037, -0.020)
H19: at (-1.473, -1.048, -0.355); force (-0.008, -0.023, 0.010)
H20: at (-2.725, 1.098, 0.152); force (0.053, -0.004, -0.085)
H21: at (-1.285, 1.787, 0.864); force (0.093, 0.041, -0.236)
H22: at (1.102, 2.937, -0.766); force (0.016, -0.007, 0.005)
H23: at (0.877, 2.770, -2.539); force (0.022, 0.006, -0.020)
H24: at (0.937, 4.398, -1.796); force (0.047, -0.018, -0.011)

## C#CC\C=C/C=C/C=C/[C@H]1CO1

Energy above the relaxed shape: 1.605 eV

C1: at (-3.038, -1.357, -4.497); force (-5.679, 3.735, -7.066)
C2: at (-2.370, -1.860, -3.734); force (6.804, -4.766, 7.671)
C3: at (-1.418, -2.453, -2.677); force (-1.502, 2.472, 0.114)
+++

[To do]
Which lines above have "H22" in them? List them unchanged.

[Result]
H22: at (2.495, 1.061, -3.144); force (-0.386, -1.100, 0.486)
H22: at (1.102, 2.937, -0.766); force (0.016, -0.007, 0.005)



Dash helps you work with lists. This module is entirely based on the dash.el library for emacs lisp. The functions in the module are implemented pureley in alisp.


d-dotimes : (d-dotimes NUM FN)

Repeatedly calls fn (presumably for side-effects) passing in integers from 0 through num-1.

d-each-r-while : (d-each-r-while LIST PRED FN)

Call fn with every item in reversed list while (pred item) is non-nil. Return nil, used for side-effects only.

d-each-r : (d-each-r LIST FN)

Call fn with every item in list in reversed order. Return nil, used for side-effects only.

d-each : (d-each LIST FN)

Call fn with every item in list. Return nil, used for side-effects only.

d-last-item : (d-last-item LIST)

Return the last item of list, or nil on an empty list.

d-fifth-item : (d-fifth-item ARG1)

Return the fifth item of list, or nil if list is too short.

d-second-item : (d-second-item ARG1)

Return the second item of list, or nil if list is too short.

d-first-item : (d-first-item LIST)

Return the first item of list, or nil on an empty list.

d-last : (d-last PRED LIST)

Return the last x in list where (pred x) is non-nil, else nil.

d-some : (d-some PRED LIST)

Return (pred x) for the first list item where (pred x) is non-nil, else nil.

d-distinct : (d-distinct LIS)

Return a new list with all duplicates removed. The test for equality is done with equal, or with -compare-fn if that's non-nil.

d-permutations : (d-permutations LIS)

Return the permutations of list.

d-powerset : (d-powerset LIS)

Return the power set of list.

d-fourth-item : (d-fourth-item ARG1)

Return the fourth item of list, or nil if list is too short.

d-intersection : (d-intersection LIST1 LIST2)

Return a new list containing only the elements that are members of both list and list2. The test for equality is done with equal, or with -compare-fn if that's non-nil.

d-difference : (d-difference LIST LIST2)

Return a new list with only the members of list that are not in list2. The test for equality is done with equal, or with -compare-fn if that's non-nil.

d-find-indices : (d-find-indices PRED LIS)

Return the indices of all elements in list satisfying the predicate pred, in ascending order.

d-elem-indices : (d-elem-indices ELEM LIS)

Return the indices of all elements in list equal to the query element elem, in ascending order.

d-elem-index : (d-elem-index ELEM LIST)

Return the index of the first element in the given list which is equal to the query element elem, or nil if there is no such element.

d-third-item : (d-third-item ARG1)

Return the third item of list, or nil if list is too short.

d-group-by : (d-group-by FN LIS)

Separate list into an alist whose keys are fn applied to the elements of list. Keys are compared by equal.

d-partition-by-header : (d-partition-by-header FN LIS)

Apply fn to the first item in list. That is the header value. Apply fn to each item in list, splitting it each time fn returns the header value, but only after seeing at least one other value (the body).

d-partition-by : (d-partition-by FN LIS)

Apply fn to each item in list, splitting it each time fn returns a new value.

d-partition-all : (d-partition-all N LIS)

Return a new list with the items in list grouped into n-sized sublists. The last group may contain less than n items.

d-partition : (d-partition N LIS)

Return a new list with the items in list grouped into n-sized sublists. If there are not enough items to make the last group n-sized, those items are discarded.

d-split-on : (d-split-on ITEM LIS)

Split the list each time item is found.

d-split-with : (d-split-with PRED LIS)

Return a list of ((-take-while pred list) (-drop-while pred list)), in no more than one pass through the list.

d-is-infix? : (d-is-infix? INFIX LIS)

Return non-nil if infix is infix of list.

d-is-prefix? : (d-is-prefix? PREFIX LIS)

Return non-nil if prefix is prefix of list.

d-same-items? : (d-same-items? LIST1 LIST2)

Return true if list and list2 has the same items.

d-contains? : (d-contains? LIST ELEMENT)

Return non-nil if list contains element.

d-split-at : (d-split-at N LIS)

Return a list of ((-take n list) (-drop n list)), in no more than one pass through the list.

d-none? : (d-none? PRED LIST)

Return t if (pred x) is nil for all x in list, else nil.

d-any? : (d-any? PRED LIS)

Return t if (pred x) is non-nil for any x in list, else nil.

d-each-indexed : (d-each-indexed LIST FN)

Call (fn index item) for each item in list.

d-repeat : (d-repeat N X)

Return a list with x repeated n times. Return nil if n is less than 1.

d-iterate : (d-iterate FUN INIT N)

Return a list of iterated applications of fun to init.

d-replace-first : (d-replace-first OLD NEW L)

Replace the first occurrence of old with new in list.

Elements are compared using equal.

d-drop-while : (d-drop-while PRED LIS)

Return the tail of list starting from the first item for which (pred item) returns nil.

d-tails : (d-tails LIS)

Return all suffixes of list

d-union : (d-union LIST1 LIST2)

Return a new list containing the elements of list and elements of list2 that are not in list. The test for equality is done with equal, or with -compare-fn if that's non-nil.

d-select-column : (d-select-column COLUMN TABLE)

Select column from table.

table is a list of lists where each element represents one row. It is assumed each row has the same length.

The single selected column is returned as a list.

d-select-by-indices : (d-select-by-indices INDICES LIS)

Return a list whose elements are elements from list selected as (nth i list) for all i from indices.

d-non-nil : (d-non-nil LIST)

Return all non-nil elements of list.

d-remove-last : (d-remove-last PRED LIS)

Return a new list with the last item matching pred removed.

d-remove-first : (d-remove-first PRED LIS)

Return a new list of the items in list for which pred returns nil.

d-separate : (d-separate PRED LIS)

Return a list of ((-filter pred list) (-remove pred list)), in one pass through the list.

d-running-product : (d-running-product LIS)

Return a list with running products of items in list.

d-map-when : (d-map-when PRED REP L)

Return a new list where the elements in L that do not match the PRED function are unchanged, and where the elements in L that do match the pred function are mapped through the REP function.

d-map : (d-map FN LIST)

Return a new list consisting of the result of applying FN to the items in LIST.

d-remove : (d-remove PRED LIS)

Return a new list of the items in list for which pred returns nil.

d-split-when : (d-split-when FN LIS)

Split the list on each element where fn returns non-nil.

d-concat : (d-concat &REST LISTS)

Return a new list with the concatenation of the elements in the supplied lists.

d-list : (d-list &REST ARGS)

Return a list with args.

d-first : (d-first PRED LIS)

Return the first x in list where (pred x) is non-nil, else nil.

d-common-prefix : (d-common-prefix &REST L)

Return the longest common prefix of lists.

d-slice : (d-slice LIS FROM &OPTIONAL TO STEP)

Return copy of list, starting from index from to index to.

d-take-while : (d-take-while PRED LIS)

Return a new list of successive items from list while (pred item) returns a non-nil value.

d--partition-all-in-steps-reversed : **

d-map-last : (d-map-last PRED REP L)

Replace last item in list satisfying pred with result of rep called on this item.

d-is-suffix? : (d-is-suffix? SUFFIX LIST)

Return non-nil if suffix is suffix of list.

d-select-columns : (d-select-columns COLUMNS TABLE)

Select columns from table.

table is a list of lists where each element represents one row. It is assumed each row has the same length.

d-each-while : (d-each-while LIST PRED FN)

Call fn with every item in list while (pred item) is non-nil. Return nil, used for side-effects only.

d-remove-item : (d-remove-item ITEM LIST)

Remove all occurrences of item from list.

d-annotate : (d-annotate FN LIS)

Return a list of cons cells where each cell is fn applied to each element of list paired with the unmodified element of list.

d-reduce-r : (d-reduce-r FN LIS)

Replace conses with fn and evaluate the resulting expression. The final nil is ignored. If list contains no items, return the result of calling fn with no arguments. If list contains a single item, return that item and do not call fn.

The first argument of fn is the new item, the second is the accumulated value.

d-map-first : (d-map-first PRED REP L)

Replace first item in L satisfying PRED with result of REP called on this item.

d-replace : (d-replace OLD NEW LIS)

Replace all old items in list with new.

Elements are compared using equal.

d-splice : (d-splice PRED FUN LIS)

Splice lists generated by fun in place of elements matching pred in list. fun takes the element matching pred as input.

d-reduce-r-from : (d-reduce-r-from FN INITIAL-VALUE LIS)

Replace conses with fn, nil with initial-value and evaluate the resulting expression. If list is empty, initial-value is returned and fn is not called.

d-partition-in-steps : (d-partition-in-steps N STEP LIS)

Return a new list with the items in list grouped into n-sized sublists at offsets step apart. If there are not enough items to make the last group n-sized, those items are discarded.

d-mapcat : (d-mapcat FN LIS)

Return the concatenation of the result of mapping fn over list. Thus function fn should return a list.

d-filter : (d-filter PRED LIS)

Return a new list of the items in list for which pred returns a non-nil value.

d-take-last : (d-take-last N LIS)

Return the last n items of list in order.

d-only-some? : (d-only-some? PRED LIS)

Return t if at least one item of list matches pred and at least one item of list does not match pred. Return nil both if all items match the predicate or if none of the items match the predicate.

d-product : (d-product LIS)

Return the product of list.

d-unfold : (d-unfold FUN SEED)

Build a list from seed using fun.

d-map-indexed : (d-map-indexed FN LIS)

Return a new list consisting of the result of (fn index item) for each item in list.

d-splice-list : (d-splice-list PRED NEW-LIST LIS)

Splice new-list in place of elements matching pred in list.

d-find-index : (d-find-index PRED LIS)

Take a predicate pred and a list and return the index of the first element in the list satisfying the predicate, or nil if there is no such element.

d-copy : (d-copy ARG)

Create a shallow copy of list.

d-inits : (d-inits LIS)

Return all prefixes of list.

d-min-by : (d-min-by COMPARATOR LIS)

Take a comparison function comparator and a list and return the least element of the list by the comparison function.

d-flatten : (d-flatten L)

Take a nested list l and return its contents as a single, flat list.

d-keep : (d-keep FN LIS)

Return a new list of the non-nil results of applying fn to the items in list.

d-running-sum : (d-running-sum LIS)

Return a list with running sums of items in list.

d-insert-at : (d-insert-at N X LIS)

Return a list with x inserted into list at position n.

d-replace-at : (d-replace-at N X LIS)

Return a list with element at Nth position in list replaced with x.

d-count : (d-count PRED LIS)

Counts the number of items in list where (pred item) is non-nil.

d-butlast : (d-butlast LIST)

Return a list of all items in list except for the last.

d-remove-at : (d-remove-at N LIS)

Return a list with element at Nth position in list removed.

d-find-last-index : (d-find-last-index PRED LIS)

Take a predicate pred and a list and return the index of the last element in the list satisfying the predicate, or nil if there is no such element.

d-remove-at-indices : (d-remove-at-indices INDICES LIS)

Return a list whose elements are elements from list without elements selected as (nth i list) for all i from indices.

d-partition-all-in-steps : (d-partition-all-in-steps N STEP LIS)

Return a new list with the items in list grouped into n-sized sublists at offsets step apart. The last groups may contain less than n items.

d-reduce-from : (d-reduce-from FN INITIAL-VALUE LIS)

Return the result of applying fn to initial-value and the first item in list, then applying fn to that result and the 2nd item, etc. If list contains no items, return initial-value and do not call fn.

d-reduce : (d-reduce FN LIS)

Return the result of applying fn to the first 2 items in list, then applying fn to that result and the 3rd item, etc. If list contains no items, return the result of calling fn with no arguments. If list contains a single item, return that item and do not call fn.

d-all? : (d-all? PRED LIS)

Return t if (pred x) is non-nil for all x in list, else nil.

d-drop : (d-drop N LIS)

Return the tail of list without the first n items.

d-reductions-from : (d-reductions-from FN INIT LIS)

Return a list of the intermediate values of the reduction.

d-reductions-r-from : (d-reductions-r-from FN INITIAL-VALUE LIS)

Return a list of the intermediate values of the reduction.

d-take : (d-take N LIS)

Return a new list of the first n items in list, or all items if there are fewer than n.

d-min : (d-min LIS)

Return the smallest value from list of numbers or markers.

d-drop-last : (d-drop-last N LIS)

Remove the last n items of list and return a copy.

d-reductions : (d-reductions FN LIS)

Return a list of the intermediate values of the reduction.

d-update-at : (d-update-at N FUNC LIS)

Return a list with element at Nth position in list replaced with (func (nth n list)).

d-sum : (d-sum LIS)

Return the sum of list.

d-common-suffix : (d-common-suffix &REST LISTS)

Return the longest common suffix of lists.

d-replace-last : (d-replace-last OLD NEW L)

Replace the last occurrence of old with new in list.

Elements are compared using equal.

d-max : (d-max LIS)

Return the largest value from list of numbers or markers.

d-reductions-r : (d-reductions-r FN LIS)

Return a list of the intermediate values of the reduction.

d-max-by : (d-max-by COMPARATOR LIS)

Take a comparison function comparator and a list and return the greatest element of the list by the comparison function.
